Friday, October 1, 2010

Ready for blog assessment

This blog is finally ready for assessment!

Next comes calculated results. The article continues afterwards.
+++
Isostructural G3Mg, G = Na, K and Rb, P6_3/mmc (No. 194) (computed, from a machine-learned potential, ±5 kJ/mol per atom)

compound  a (Å)  c (Å)  shortest distance from G (Å)  energy of formation (kJ/mol)
Na3Mg     7.153  5.839  3.49                          32
K3Mg      8.521  6.757  4.05                          55
Rb3Mg     9.019  7.072  4.26                          61

---

Isostructural MgM3, M = Al, In and Tl, P6_3/mmc (No. 194) (±0.05 eV/atom)

compound  a (Å)  c (Å)  shortest distance from M (Å)  formation energy (eV/atom)
MgAl3     5.844  4.768  2.84                          0.023
MgIn3     6.416  5.400  3.19                          −0.040
MgTl3     6.586  5.488  3.26                          −0.009

-----

Crystal structures (computed, ±0.05 eV/atom)

Li4Nd3Ge4
Space group Immm (No. 71), 22 atoms in the conventional cell
Cell: a = 4.387 Å, b = 6.792 Å, c = 14.574 Å
Li ×8 at 0.5000 0.8103 0.1707
Nd ×2 at 0.0000 0.0000 0.0000
Nd ×4 at 0.0000 0.5000 0.1312
Ge ×4 at 0.0000 0.1853 0.5000
Ge ×4 at 0.5000 0.5000 0.2869
Volume 217.1 Å³ per formula unit, formation energy -0.732 eV/atom

LiMoP2O8
Space group C2/c (No. 15), 48 atoms in the conventional cell
Cell: a = 8.958 Å, b = 4.608 Å, c = 13.590 Å, β = 95.12 °
Li ×4 at 0.0000 0.0709 0.7500
Mo ×4 at 0.5000 0.5000 0.0000
P ×8 at 0.3373 0.0252 0.6235
O ×8 at 0.4425 0.2929 0.6223
O ×8 at 0.3960 0.1800 0.0395
O ×8 at 0.1542 0.3615 0.7836
O ×8 at 0.3190 0.3748 0.4179
Volume 139.7 Å³ per formula unit, formation energy -2.278 eV/atom

Cu3Bi4V2O14
Space group P-1 (No. 2), 23 atoms in the conventional cell
Cell: a = 5.289 Å, b = 7.862 Å, c = 8.036 Å, α = 74.73 °, β = 89.53 °, γ = 70.37 °
V ×2 at 0.7443 0.4286 0.7538
Cu ×2 at 0.3595 0.2238 0.0247
Cu ×1 at 0.0000 0.0000 0.0000
Bi ×2 at 0.8900 0.2046 0.3005
Bi ×2 at 0.5725 0.8455 0.3609
O ×2 at 0.7093 0.0712 0.1456
O ×2 at 0.7759 0.9591 0.8304
O ×2 at 0.0003 0.3396 0.9135
O ×2 at 0.4639 0.3904 0.8415
O ×2 at 0.8163 0.3187 0.5937
O ×2 at 0.6628 0.6694 0.6742
O ×2 at 0.7523 0.0021 0.4949
Volume 302.4 Å³ per formula unit, formation energy -1.513 eV/atom


Crystal structure (±5 kJ/mol per atom)

ZrPd3
Space group P6_3/mmc (No. 194), 16 atoms in the conventional cell
Cell: a = 5.595 Å, c = 9.197 Å
Zr ×2 at 0.6667 0.3333 0.7500; neighbours 12 Pd at 2.80 Å, 6 Zr at 3.97 Å
Zr ×2 at 0.0000 0.0000 0.5000; neighbours 12 Pd at 2.80–2.83 Å, 6 Zr at 3.97 Å
Pd ×6 at 0.5000 0.5000 0.0000; neighbours 8 Pd at 2.80 Å, 4 Zr at 2.80 Å
Pd ×6 at 0.8304 0.6607 0.2500; neighbours 8 Pd at 2.75–2.85 Å, 4 Zr at 2.80–2.83 Å
Volume 62.3 Å³ per formula unit, formation energy −341 kJ/mol

-----

# Crystal structures (calculated, machine-learned potential, ±0.7 kcal/mol per atom)

### CrP4O11
Space group P2_1/c (No. 14), 64 atoms in the conventional cell
Cell: a = 5.151 Å, b = 22.713 Å, c = 7.384 Å, β = 106.38 °
Cr ×4 at 0.4807 0.8824 0.1329; neighbours 6 O at 2.03–2.46 Å
P ×4 at 0.1799 0.5735 0.1760; neighbours 4 O at 1.45–1.57 Å
P ×4 at 0.0705 0.1997 0.0087; neighbours 4 O at 1.47–1.61 Å
P ×4 at 0.2093 0.1799 0.4192; neighbours 4 O at 1.45–1.56 Å
P ×4 at 0.0414 0.9610 0.2803; neighbours 4 O at 1.47–1.61 Å
O ×4 at 0.4612 0.3360 0.0573; neighbours 1 P at 1.45 Å, 1 Cr at 2.46 Å
O ×4 at 0.4296 0.5802 0.3263; neighbours 1 P at 1.45 Å, 1 Cr at 2.36 Å
O ×4 at 0.2353 0.5516 0.9899; neighbours 2 P at 1.56–1.61 Å
O ×4 at 0.1857 0.9414 0.1460; neighbours 1 P at 1.47 Å, 1 Cr at 2.05 Å
O ×4 at 0.2018 0.8219 0.9995; neighbours 1 P at 1.47 Å, 1 Cr at 2.03 Å
+++
(end of the data)

Things to be done:

1. Things we learnt in lesson 1

2. Read about problem solving, relate to the experience of the environmental task

3. Views on how to sequence place value, how the 5 task to the textbook should be placed

4.  Reflection on Geometry

5. Explore teacher resource on pg 124

6. Review whole numbers in the textbook compare theory to practice in the early childhood field. New concepts as compared to common practices

Closure to Math


It is finally over. 

Well technically we still have the final assignment.

Notes to pen:

1. This module helped me to see Mathematics in a new light. 

2. It has made me reflect my practices and how much emphasis I put on Mathematics. It has also allowed me to reflect and provide resources to make changes or adaptations to it. Linking it to transitions into Primary school was a good eye opener.

3. I still think that Mathematics is a challenge. We just have to take it one step at a time, 1 module on Mathematics is not enough.

I am glad that I made it through and survived with 2 cookies!!!

There were moments I was like... What is going on here? Somebody please help me switch the light on! Towards the end, I could see a dim light. So I guess this is a stepping stone to learn more about Mathematics. 

So until our problem solving module! Keep sharing and posting!

Thursday, September 30, 2010

Number Sense

Reflection 6

"It is a part of children’s daily mathematical lives and slowly grows and develops over time. In a problem-centered mathematics curriculum, number sense is closely tied to problem solving, as the children described above show. These children have learned, over time, that they are capable of solving problems and that they can play with numbers to make sense of a problem."

  • Partitioning numbers using tens and ones. "First I added the 20 and 10 and got 30. Then I added the 9 and 4 and got 13. Then I added the 10 from 13 to 30 and added 3 more and got 43.

  • Counting on or back from a number. "First I counted on from 29 by tens and went 29, 39. Then I counted on 4 more — 40, 41, 42, 43."

  • Using "nice numbers." Nice numbers are multiples of 10 or other numbers that are easy to work with. "I know that 30 plus 15 is 45, but 29 plus 14 is 2 less than that, so it’s 43."

  • Translating to a new problem. "I took one away from the 14 and gave it to the 29 to make 30. Then I had 30 plus 13, which is 30 plus 10 plus 3, which is 43. 

Taken from: Learn NC - Number Sense Everyday 

I think that this post gives a general overview of Number Sense. It allows us to see that Number Sense is not something that is done in a day but it is an accumulation of experiences one has.

Number and Operations Standard
for Grades Pre-K–2

Instructional programs from prekindergarten through grade 12 should enable all students to—In prekindergarten through grade 2 all students should—
Understand numbers, ways of representing numbers, relationships among numbers, and number systems

count with understanding and recognize "how many" in sets of objects;
use multiple models to develop initial understandings of place value and the base-ten number system;
develop understanding of the relative position and magnitude of whole numbers and of ordinal and cardinal numbers and their connections;
They are always comparing who is first, second, third and so on.
develop a sense of whole numbers and represent and use them in flexible ways, including relating, composing, and decomposing numbers;
They love playing games involving addition and subtraction and more than half the class are able to mentally calculate the answers. This can be done with two single digits and they are practicing with three now.
connect number words and numerals to the quantities they represent, using various physical models and representations;
understand and represent commonly used fractions, such as 1/4, 1/3, and 1/2.
Amazing what you can do and relate in Mathematical terms when 1 whole muffin is too much for you to finish. You negotiate.
Understand meanings of operations and how they relate to one another
understand various meanings of addition and subtraction of whole numbers and the relationship between the two operations;
understand the effects of adding and subtracting whole numbers;
understand situations that entail multiplication and division, such as equal groupings of objects and sharing equally.
Compute fluently and make reasonable estimates
develop and use strategies for whole-number computations, with a focus on addition and subtraction;
develop fluency with basic number combinations for addition and subtraction;
use a variety of methods and tools to compute, including objects, mental computation, estimation, paper and pencil, and calculators.

Taken from: NCTM

I believe that the experiences and interactions that the children have everyday is as important as in class discussion. For example, in preparation for their transition into Primary 1, the K2 children have been "buying" their lunch and tea with a specific amount of money given to them at the start of these routine times. Money is not an easy concept to grasp due to the place values each number holds. Starting with small amounts, the children are starting to understand the value behind the numerals in the word fifty cents and 1 dollar. 

It is not always so difficult is it. Sometimes, we just have to keep trying to figure out a way, which will help us understand the concept better.

Resources p.124

Reflection 5

Moving towards the Jetson's Era.
The role of technology in supporting children's learning.

There are actually a lot of sites that are available for references on Mathematics. Perhaps it was not one of my interest to look or find out more about it. However, after all the reflections that I had done, I feel that it was a rather good idea that we are blogging our reflections. This method of communication allows us to be at a platform where we are connected not only to Early Childhood Educators, but also to others who are profound in their given field of expertise.

I like this idea of having Problem of The Week. However, it is not free, even though there is a free trial which you could try out and get it if you are really in love with it. I think it is a good resource to find all the cool math problems (if you are like me and are not able to come up with your own) to work with your students on it.

Out of all of the sites, I love this the most. They layout and outlook is not to die for nor is it interesting, however, the content is amazing. The best part is that they do not only focus on Mathematics but also other subject areas. The other good thing about it is that you don't really have to pay for the articles!

It is like moving into the 21st century for dummies who requires help in being technologically savy. You just need to know and click away, many information awaits you. 

Incorporating technology is also a very "hot" topic in the education sector as it is in our daily lives. It is ever changing and it would be good that we are up to date. Can you imagine if you are in the world of The Jetsons and you are not technologically savvy? Do you think you would survive? Time to move with the changes and keep up.


Reflection 4
Who would have thought you could find all the angles in this diagram even if you are not given any of the angles to help you out?

The 4 content goals for geometry, p.400:
  1. Shapes and Properties
  2. Transformation
  3. Location
  4. Visualization
As I was reflecting on this topic through my experiences with preschoolers, I realized that most of the time spent is focused on the first content - Shapes and Properties. Getting to know shapes, exploring with shapes, looking at shapes in the environment.

Are we able to push the children further or further up van Hiele's level of Geometric Thought? To analyze, to deduce? The more curiosity we invoke in the children, the more likely we will be able to engage and interest them in this area. This definitely will not be done in a technical "Me Teacher, I Teach and You Student, You Listen" kind of manner. It has to be a learning journey for both parties where there are new pieces of information that are being explored. 

However, I think that to do this, we as educators need to have more understanding of the subject through more research done on this topic.

Number place values

Reflection 3
"To Thales the primary question was not what do we know, but how do we know it."
- Aristotle-

How does this apply to the preschoolers?

Bruner's CONCRETE-PICTORIAL-ABSTRACT approach is the basis for all Early Childhood educator. The notion of using concrete materials and giving concrete experiences is a long standing method of working with children.

To "teach" or present a concept to a child, we must first present a basis for the child. 

Before we can even introduce number placement, the child has to first and for all make meaning of the symbols that represents numbers. These representations will then have to have concrete representations that relates to their daily lives (perhaps that is why we use counters and the environment to help children make sense) and meaning of these symbols in their lives.

When these experiences are built on a strong number foundation, children will be able to make connections based on logical thinking, driven by their natural curiosity to question and find out about the world around them.

As an educator, we would have to be aware of the end goal and work backwards to see the gradual steps that each child have to tale before attaining these goals.

Wednesday, September 29, 2010

Problem Solving

Reflection 2

We went out on with a task at hand.

Exploring the environment around us to teach Mathematics to young children.

In some ways, it brought back memories of Math Challenges that you had to pay for in Primary and Secondary school.

 I could never phantom any question, thus not being able to answer any of the questions leading to frustrations and irritation, increasing angst feelings towards this subject.

We decided on The Cathay next to SOTA and because of the distance, we explored both areas.

We thought the lights in front of The Cathay were an interesting start to this task.

They were in groups of fives and Sharifah made connections to her Kindergarten Ones who were working on skip counting. With that in mind, when we looked around the environment the focus was to look for structures or materials which could be used to skip count in fives.

Floor under the lamps.

Tiles in different shapes and sizes.




All we need are pieces of chalk enough for the children in the classroom to work on various areas.
This could also be continued on a multitude of stairs in front of SOTA.

Count till you drop!

Of course relating it to our text book, to find quality task and problem-based lessons, we need to "determine if an activity is a good fit for the content you are teaching" 
(Walle, Karp, & Bay-Williams, 2010)

Activity Evaluation and Selection Guide
Elementary & middle school mathematics, Figure 3.2, p.39 

Step1: How is the activity done?

Actively doing the activity, to get an understanding of:
 what we may need, 
what has to be recorded and
 what are the misconceptions the children may have. 

Doing the activity will allow us to perceive how the children will be involved and engaged in the activity as they are attempting to solve the problem.

Step 2: What is the purpose of the activity?

Mathematical ideas?


Procedural skills

Possibilities of making connections to other concepts or ideas?

Step 3: Can the activity accomplish your learning goals?

The problem? Relation to identified Mathematical content?

Reflection involved? How?

Step 4: What must you do?

Planning for:

Connection to past knowledge

End goal / objectives

Questions to engage and provoke reflective thinking

Areas to discuss after lessons

Reflective Thought, 
Critical Thinking

A can of worms?

Reflection 1:

Is Mathematics a can of worms?

I had a conversation with a colleague of mine, and I asked, why is it we do not place a lot of focus on Mathematics when we are working with the children?

The answer was plain and simple. None of us had any interest or positive experience relating to numbers and logical circumstances. 

Perhaps, because of our lack of positive experience, we choose to stay away from this area.

After the first lesson, I thought that Mathematics was actually like 

Kinder Surprise.

A delicious problem (If you are persistent enough to follow through!).
It may take some to figure out faster than others, but it is how you choose to perceive the "problem" and solve it to achieve your end goal. 
At the end of the process, you have gained more than solving the problem and achieving the answer.

This was even clearer when I saw the Mathematics curriculum. 
There is so much more than just computation to Mathematics and I think it would help if we could refer to it more often when we are planning for our activities and lessons.

Wednesday, September 22, 2010

Addition and Subtraction

I was with the Kindergarten 2 children on Friday and they were in the midst of playing games on the computer. I was curious to find out what had enthralled them and enticed them to be shouting out numbers to each other. 

They were trying to help the man wash the windows by subtracting the numbers shown. 
Was I amazed at the speed they were able to mentally calculate 2 single digit numbers!

A boy said, "Why don't we give the wrong answer!" His friends did not understand why he wanted to do such a thing because their main objective was to reach the top floor as fast as they could.

He was more interested in finding out the cause of getting the answer wrong and the effect it would have on the man cleaning the window. Rather interesting perspective don't you think?

Of course there are many many more games that can be played on the site. It is extremely easy to navigate and your children will have fun picking out the games that excites them most.

Sunday, September 12, 2010

Reflections: Chapter 1 and 2

Becoming a Teacher of Mathematics, 
consists of understanding what it means to know and do Mathematics.

We need to have a strong understanding of the Mathematical content, however, just like it is for the children, we also need these dispositions as well as habits of mind.

We need to be:

Imagine a student who armed with content skills but no understanding why they are applying the steps to resolve mathematical problems...

<<<
Average Li voltages between lowest structures, 0 K (calculated, machine-learned potential, ±0.13 V)

| composition without Li | step | Li per unit of it | voltage against Li metal (V) |
| --- | --- | --- | --- |
| FePO4 | FePO4 to LiFePO4 | 0 to 1 | 3.38 |


Average Li voltages between lowest structures, 0 K (±0.14 V)

composition without Li,step,Li per unit of it,voltage against Li metal (V)
FeP2O7,LiFeP2O7 to Li2FeP2O7,1 to 2,3.09

-----

Relaxed crystal structures (computed, machine-learned potential, ±1.2 kcal/mol per atom)

LiH11B2N2
Space group P2_1/c (No. 14), 64 atoms in the conventional cell
Cell: a = 6.809 Å, b = 14.512 Å, c = 5.051 Å, β = 99.08 °
Li ×4; neighbours 2 H at 1.94–1.96 Å, 1 N at 2.01 Å
B ×4; neighbours 3 H at 1.21 Å, 1 N at 1.59 Å
B ×4; neighbours 3 H at 1.23 Å, 1 N at 1.54 Å
H ×4; neighbours 1 B at 1.22 Å
H ×4; neighbours 1 B at 1.21 Å
H ×4; neighbours 1 B at 1.21 Å
H ×4; neighbours 1 N at 1.02 Å
H ×4; neighbours 1 N at 1.02 Å
H ×4; neighbours 1 N at 1.02 Å
H ×4; neighbours 1 N at 1.02 Å
H ×4; neighbours 1 N at 1.02 Å
H ×4; neighbours 1 B at 1.24 Å
H ×4; neighbours 1 B at 1.23 Å, 1 Li at 1.96 Å
H ×4; neighbours 1 B at 1.24 Å, 1 Li at 1.94 Å
N ×4; neighbours 3 H at 1.02 Å, 1 B at 1.59 Å
N ×4; neighbours 2 H at 1.02 Å, 1 B at 1.54 Å, 1 Li at 2.01 Å
Volume 123.2 Å³ per formula unit, formation energy -130 kcal/mol

LiH12BN4
Space group Pca2_1 (No. 29), 72 atoms in the conventional cell
Cell: a = 11.961 Å, b = 6.421 Å, c = 7.404 Å
Li ×4; neighbours 4 N at 2.04–2.06 Å
B ×4; neighbours 4 H at 1.22 Å
H ×4; neighbours 1 B at 1.23 Å
H ×4; neighbours 1 B at 1.22 Å
H ×4; neighbours 1 B at 1.23 Å
H ×4; neighbours 1 B at 1.23 Å
H ×4; neighbours 1 N at 1.02 Å
H ×4; neighbours 1 N at 1.02 Å
H ×4; neighbours 1 N at 1.02 Å
H ×4; neighbours 1 N at 1.02 Å
H ×4; neighbours 1 N at 1.02 Å
H ×4; neighbours 1 N at 1.02 Å
H ×4; neighbours 1 N at 1.02 Å
H ×4; neighbours 1 N at 1.02 Å
N ×4; neighbours 2 H at 1.02 Å, 1 N at 1.44 Å, 1 Li at 2.06 Å
N ×4; neighbours 2 H at 1.02 Å, 1 N at 1.44 Å, 1 Li at 2.04 Å
N ×4; neighbours 2 H at 1.02 Å, 1 N at 1.44 Å, 1 Li at 2.05 Å
N ×4; neighbours 2 H at 1.02 Å, 1 N at 1.44 Å, 1 Li at 2.04 Å
Volume 142.2 Å³ per formula unit, formation energy -76 kcal/mol
>>>

Developing understanding is key to resolve problems from many different view points. 
Why do we do if we do not understand?
Then is the basis of math only to be able to obtain the right answers to the questions?

Language of Doing Mathematics: Authentic Mathematics
Textbook pg.14

Explore. Investigate. Conjecture. Solve. Justify. Represent. Formulate. Discover. Construct. Verify. Explain. Predict. Develop. Describe. Use.

These are the exact same principles that we as early childhood educators hold. 
Then what is the difference between preschool and primary school?
What is the basis of the "education' that we are providing for the children?

Is this how we would like the children in our class to be?

Do you want a class where the students are empowered and encouraged to try in partnership with the educator as well as their peers?

It is up to the educators to decide the direction they want to take with the knowledge of theories they have acquired. 

Next comes a table of results. The page continues afterwards.
<<<
Polymorphs of KBaLaMnO6 (calculated, machine-learned potential, ±7 meV/atom)

A) F-43m, 147.7 Å³ per formula unit, energy above the lowest 23 meV/atom
   K: 12 O at 2.98 Å
   Ba: 12 O at 2.98 Å
   La: 6 O at 2.34 Å
   Mn: 6 O at 1.86 Å
   O: 1 Mn at 1.86 Å, 1 La at 2.34 Å, 2 Ba at 2.98 Å, 2 K at 2.98 Å

B) Amm2, 148.2 Å³ per formula unit, energy above the lowest 0 meV/atom
   K: 12 O at 2.90–3.22 Å
   Ba: 12 O at 2.81–3.12 Å
   La: 6 O at 2.27–2.40 Å
   Mn: 6 O at 1.74–1.93 Å
   O: 1 Mn at 1.74–1.93 Å, 1 La at 2.27–2.40 Å, 2 K at 2.90–3.22 Å, 2 Ba at 2.81–3.12 Å

Polymorphs of KBaLaSeO6 (±1.5 kcal/mol)

1) F-43m, 141.9 Å³ per formula unit, energy above the lowest 0.0 kcal/mol
   K: 12 O at 2.94 Å
   Ba: 12 O at 2.94 Å
   La: 6 O at 2.34 Å
   Se: 6 O at 1.80 Å
   O: 1 Se at 1.80 Å, 1 La at 2.34 Å, 2 Ba at 2.94 Å, 2 K at 2.94 Å
2) P4_2/mmc, 142.2 Å³ per formula unit, energy above the lowest 0.0 kcal/mol
   K: 12 O at 2.94–2.96 Å
   Ba: 12 O at 2.92–2.94 Å
   La: 6 O at 2.34 Å
   Se: 6 O at 1.80 Å
   O: 1 Se at 1.80 Å, 1 La at 2.34 Å, 2 Ba at 2.92 Å, 2 K at 2.96 Å
   O: 1 Se at 1.80 Å, 1 La at 2.35 Å, 2 Ba at 2.94 Å, 2 K at 2.94 Å

Polymorphs of KBaMg6 (±1.2 kcal/mol)

a) Pm, 246.6 Å³ per formula unit, relative energy 7.7 kcal/mol
   K: 2 Ba at 3.40 Å, 11 Mg at 3.53–4.10 Å
   Ba: 2 K at 3.40 Å, 11 Mg at 3.56–4.21 Å, 2 Ba at 5.11 Å
   Mg: 8 Mg at 3.02–3.46 Å, 2 Ba at 3.56–3.78 Å, 1 K at 4.10 Å
   Mg: 8 Mg at 3.04–3.45 Å, 2 K at 3.53–3.80 Å, 1 Ba at 4.21 Å
   Mg: 6 Mg at 3.02–3.45 Å, 2 K at 3.61 Å, 2 Ba at 3.70 Å
   Mg: 6 Mg at 3.04–3.45 Å, 2 Ba at 3.65 Å, 2 K at 3.71 Å
   Mg: 8 Mg at 3.14–3.45 Å, 2 K at 3.79 Å, 2 Ba at 3.86 Å
   Mg: 8 Mg at 3.16–3.46 Å, 2 Ba at 3.76 Å, 2 K at 3.93 Å

b) Pm, 263.1 Å³ per formula unit, relative energy 0.0 kcal/mol
   K: 11 Mg at 3.74–4.30 Å, 4 Ba at 4.37–4.48 Å
   Ba: 11 Mg at 3.72–4.28 Å, 4 K at 4.37–4.48 Å, 2 Ba at 5.09 Å
   Mg: 6 Mg at 3.05–3.21 Å, 2 K at 3.77 Å, 2 Ba at 3.84 Å
   Mg: 6 Mg at 3.05–3.16 Å, 2 Ba at 3.72 Å, 1 K at 3.89 Å
   Mg: 6 Mg at 3.10–3.22 Å, 2 Ba at 3.77 Å, 2 K at 3.97–4.30 Å
   Mg: 6 Mg at 3.01–3.22 Å, 2 Ba at 3.78 Å, 2 K at 3.85 Å
   Mg: 6 Mg at 3.01–3.20 Å, 2 K at 3.74 Å, 1 Ba at 3.91 Å
   Mg: 6 Mg at 3.05–3.21 Å, 2 K at 3.81 Å, 2 Ba at 3.98–4.28 Å

Polymorphs of KBaTbBiO6 (±1.5 kcal/mol)

a) F-43m, 149.0 Å³ per formula unit, energy above the lowest 1.1 kcal/mol
   K: 12 O at 2.98 Å
   Ba: 12 O at 2.98 Å
   Tb: 6 O at 2.13 Å
   Bi: 6 O at 2.08 Å
   O: 1 Bi at 2.08 Å, 1 Tb at 2.13 Å, 2 Ba at 2.98 Å, 2 K at 2.98 Å
b) P4_2/mmc, 149.3 Å³ per formula unit, energy above the lowest 0.0 kcal/mol
   K: 12 O at 2.98–3.02 Å
   Ba: 12 O at 2.94–2.98 Å
   Tb: 6 O at 2.13 Å
   Bi: 6 O at 2.08 Å
   O: 1 Bi at 2.08 Å, 1 Tb at 2.13 Å, 2 K at 2.98 Å, 2 Ba at 2.98 Å
   O: 1 Bi at 2.08 Å, 1 Tb at 2.13 Å, 2 Ba at 2.94 Å, 2 K at 3.02 Å
>>>
-- end --

How the children learn depends on how we choose to pass the knowledge on to them. 

What they choose to learn and take away from that, is entirely up to them. 

Plan. Do. Reflect.

It is is a cycle which helps us to understand the children and to our best ability support them as a group and an individual.

Math Collage : Helping the children to see Mathematics in their everyday lives

Thursday, September 9, 2010


Finally started the blog for our Mathematics module. An interesting concept which is new and innovative. Making full use of the technological aspects of our time.There are two tasks at had for this class right now.

1. Review of chapters 1 and 2
2. 3 reflections from each class attended

Will have to finish it in a while before the Hari Raya celebrations tomorrow.
Due date 12 September, which is this Sunday by the way.